**Material**
Crystal structure (computed, machine-learned potential, ±0.03 eV/atom)

### MoWTeSe2S
Space group P3m1 (No. 156), 12 atoms in the conventional cell
Cell: a = 3.295 Å, c = 35.087 Å
Te ×1 at 0.3333 0.6667 0.0392; neighbours 3 Mo at 2.68 Å, 6 Te at 3.30 Å
Te ×1 at 0.3333 0.6667 0.1467; neighbours 3 Mo at 2.68 Å, 6 Te at 3.30 Å
Mo ×1 at 0.0000 0.0000 0.0929; neighbours 6 Te at 2.68 Å, 6 Mo at 3.30 Å
Mo ×1 at 0.0000 0.0000 0.4719; neighbours 6 Se at 2.52 Å
W ×1 at 0.3333 0.6667 0.2881; neighbours 6 Se at 2.53 Å
W ×1 at 0.3333 0.6667 0.6500; neighbours 6 S at 2.44 Å
Se ×1 at 0.0000 0.0000 0.3356; neighbours 3 W at 2.53 Å
Se ×1 at 0.3333 0.6667 0.4246; neighbours 3 Mo at 2.52 Å
Se ×1 at 0.3333 0.6667 0.5192; neighbours 3 Mo at 2.52 Å
Se ×1 at 0.0000 0.0000 0.2406; neighbours 3 W at 2.53 Å
S ×1 at 0.0000 0.0000 0.6934; neighbours 3 W at 2.44 Å
S ×1 at 0.0000 0.0000 0.6066; neighbours 3 W at 2.44 Å
Volume 165.0 Å³ per formula unit, formation energy -0.595 eV/atom

**Request**
One line above contains "0.5192; neighbours". Quote it in full.

**Reply**
Se ×1 at 0.3333 0.6667 0.5192; neighbours 3 Mo at 2.52 Å